TALYA Óleo de Semente de Black Seed 8.45 fl. oz (250 ml)
Descubra o poder do TALYA Óleo de Semente de Black Seed, um suplemento dietético premium que traz a pureza do óleo de semente de nigela turca diretamente para sua rotina. Extraído a frio, este óleo é rico em timoquinona, um composto ativo conhecido por suas propriedades antioxidantes e anti-inflamatórias. Com 250 ml de puro óleo de semente de black seed, você está prestes a embarcar em uma jornada de bem-estar e suporte imunológico.
O óleo de semente de black seed tem sido utilizado há séculos na medicina tradicional, e agora você pode aproveitar seus benefícios em uma forma concentrada e pura. Ideal para quem busca fortalecer o sistema imunológico, este óleo é uma adição valiosa à sua dieta. Sua fórmula de alta qualidade garante que você receba todos os nutrientes essenciais, sem aditivos ou conservantes.
Além de seu uso como suplemento, o TALYA Óleo de Semente de Black Seed pode ser incorporado em sua rotina de beleza. Suas propriedades hidratantes e nutritivas fazem dele um excelente aliado para a pele e cabelos, promovendo uma aparência saudável e radiante. Seja para fortalecer o sistema imunológico ou para cuidados pessoais, este óleo é uma escolha versátil e eficaz.
1. Suporte Imunológico: Fortalece as defesas naturais do corpo, ajudando a prevenir doenças.
2. Propriedades Antioxidantes: Combate os radicais livres, promovendo a saúde celular.
3. Saúde da Pele: Hidrata e nutre a pele, melhorando sua aparência e textura.
4. Cabelos Saudáveis: Ajuda a fortalecer os fios e a combater a queda de cabelo.
5. Fácil de Incorporar: Pode ser adicionado a smoothies, saladas ou utilizado topicamente.
Para obter os melhores resultados, recomenda-se consumir 1 colher de sopa (15 ml) do TALYA Óleo de Semente de Black Seed diariamente. O óleo pode ser ingerido puro ou misturado a sucos e smoothies. Para uso tópico, aplique uma pequena quantidade diretamente na pele ou cabelo, massageando suavemente até a completa absorção. Armazene em local fresco e seco, longe da luz direta, para preservar suas propriedades.
Mahliyo Haidarova –
After reading many benefits of black seed oil I decided to buy it. I use the black seed oil on my hair: helps with hair loss, thickening the hair, and prevention towards gray hair (for those who like to dye hair or runs in family) Great for a bad cough, stress, nail growth as well. Absolutely amazing product. I don’t need any medicine I have black seed oil 🙂 It arrived on time and very good packed. Definitely will buy again.
Utkan –
I’ve been using Black Seed Oil for a while due to its overall health benefits. It’s good for my skin, hair and immune support. I also find out on the net it may help with migraine and digestive systems. I also use Black Seed Oil because I feel energetic.
I was using another brand but I decided to switch to Talya. One of my friend who is a health and wellness coach recommended.
I switched because with other brand I’ve noticed there’s a difference between bottles. Some of them brighter color, another could be darker. Some taste pungent some taste like canola oil. My friend told me this brand has a standard so I’m happy to find Talya because of the consistency in the process and sources.
Begmurad –
Inside the sealed envelope the Talya Black Seed Oil box was opened! The seal on the top of the bottle had two punctured holes in it. I held it up to the light and the light shone straight through! I shook the bottle but no oil came out. I removed the seal and the holes had not punctured the plastic bottle top. However, the oil which is supposed to be the strong pungent Turkish oil (that I have taken for many months) was absolutely FLAT tasting! It had none of the savory characteristics of the powerful Black Seed from which it came except color. This oil is Black as it should be. But it should absolutely not be bland in taste.
Upon later observation, the oil separates, becomes light in color with black sediment at the bottom of the bottle! When I shake the bottle the oil becomes black. If this oil is 100% Nigella Sativa Oil, why is it separating? It looks like a carrier oil with sediment of Black Seed in it. A mixed oil would explain the bland taste. However, this is totally unacceptable.
Lisa Hine –
Very good taste and the price is okay.
I use it for multiple use and it is very beneficial to health.
Now Voyager –
This product is AMAZING!!!
Talya Herbal’s black seed oil is the best comparing the other black seed oils that I have used. Smell and taste of the product are outstanding and give a clue about how natural the product is. It deserves 5+ stars.
Mahliyo Haidarova –
I bought Tayla Herbal Black Seed Oil for immune system support, and to prevent hair loss. I went with this specific brand because it is certified as non-GMO, vegan and gluten-free. It arrived in a dark bottle to preserve freshness. There is no unpleasant smell as you may find with other brands. My order was shipped out fast, was packaged well and arrived fast as well.
Evrim Dervis –
I have known this brand for a long time and have been using their products. All of them are very high quality. This black cumin seed oil is pure, and the taste is excellent. Yes, it’s heavy and intense, but it’s supposed to be like that already. I recommend it to anyone looking for a natural black cumin seed oil.
Kimbrow Harris –
Great product taste is excellent

Request:
How many lines further on contain "chlorine"?

Material:
<<<
**Computed bonds broken and formed (gas phase, 298.15 K, bond dissociation enthalpies in kJ/mol, ±2 kJ/mol)**

CSc1ccc(C)s1 + chlorine (ClCl) -> CSc1ccc(CCl)s1 + hydrogen chloride (Cl); broken C-H in CSc1ccc(C)s1 362, Cl-Cl in chlorine (ClCl) 242; formed C-Cl in CSc1ccc(CCl)s1 283, H-Cl in hydrogen chloride (Cl) 431; ΔH 604 - 714 = -110 kJ/mol

OCc1cccc(C=CCc2ccccc2)c1 + hydrogen bromide (Br) -> Brc1cccc(C=CCc2ccccc2)c1 + methanol (CO); broken C-C in OCc1cccc(C=CCc2ccccc2)c1 414, Br-H in hydrogen bromide (Br) 365; formed C-Br in Brc1cccc(C=CCc2ccccc2)c1 344, C-H in methanol (CO) 402; ΔH 779 - 746 = 33 kJ/mol

COC(=O)CCCCCC(=O)O + hydrogen ([H][H]) -> CCCCCC(=O)O + methyl formate (COC=O); broken C-C in COC(=O)CCCCCC(=O)O 393, H-H in hydrogen ([H][H]) 435; formed C-H in CCCCCC(=O)O 424, C-H in methyl formate (COC=O) 416; ΔH 828 - 840 = -12 kJ/mol

N#CC(N)C(=O)NC[N+](=O)[O-] + water (O) -> O=C(O)NC[N+](=O)[O-] + N#CCN; broken C-C in N#CC(N)C(=O)NC[N+](=O)[O-] 300, O-H in water (O) 496; formed C-O in O=C(O)NC[N+](=O)[O-] 467, C-H in N#CCN 351; ΔH 796 - 818 = -22 kJ/mol


Geometry of N#C[C@H]1N[C@]2(O)NNC[C@H]2O1, C5H8N4O2, calculated (isolated molecules, Å, at the energy minimum):

Rotational constants (GHz): 2.840, 0.812, 0.754

19
N#C[C@H]1N[C@]2(O)NNC[C@H]2O1 C5H8N4O2
H -0.916 -1.666 -1.355
O -1.633 0.379 -0.232
H 0.854 1.012 -2.040
O 0.372 -0.786 1.282
C -0.313 0.150 -0.663
C -0.562 -2.889 0.745
H 1.340 2.241 1.262
N -0.005 1.237 -1.551
C 0.350 -1.829 0.294
C 0.483 1.775 0.785
H -1.763 -0.113 0.587
N 0.329 2.325 -0.613
H 1.692 0.185 0.039
H 1.356 -2.238 0.193
C 0.686 0.323 0.452
N -0.074 -1.229 -1.006
N -1.298 -3.724 1.056
H -0.411 1.927 1.387
H -0.486 2.921 -0.625


Electron affinities of radicals, calculated (gas phase, 298.15 K, ±0.03 eV)

| radical | anion | electron affinity (eV) |
| --- | --- | --- |
| [O]OC1CCCC1Cc1ccccc1 | [O-]OC1CCCC1Cc1ccccc1 | 1.533 |
>>>

Reply:
1